Data.
____________
Crystal structures (computed, ±1.2 kcal/mol per atom)

### Lu4IrCd
Space group F-43m (No. 216), 96 atoms in the conventional cell
Cell: a = 13.258 Å
Lu ×16 at 0.4000 0.6000 0.6000; neighbours 3 Ir at 2.76 Å, 3 Cd at 3.32 Å, 9 Lu at 3.37–3.75 Å
Lu ×24 at 0.2500 0.7500 0.4402; neighbours 2 Ir at 2.74 Å, 2 Cd at 3.39 Å, 10 Lu at 3.50–3.57 Å
Lu ×24 at 0.0000 0.0000 0.8111; neighbours 2 Cd at 3.19 Å, 10 Lu at 3.37–3.54 Å, 2 Ir at 3.37 Å
Cd ×16 at 0.1695 0.8305 0.8305; neighbours 3 Cd at 3.02 Å, 9 Lu at 3.19–3.39 Å
Ir ×16 at 0.6082 0.3918 0.3918; neighbours 9 Lu at 2.74–3.37 Å
Volume 145.6 Å³ per formula unit, formation energy -70 kcal/mol
Same arrangement of atoms: MgDy4Co, Tb4RhIn, MgNd4Ni, Lu4RhIn

---

### MgSm2Bi2O8
Space group P1 (No. 1), 13 atoms in the conventional cell
Cell: a = 5.521 Å, b = 5.926 Å, c = 6.464 Å, α = 75.06 °, β = 69.75 °, γ = 74.37 °
Sm ×1 at 0.0756 0.8662 0.7410; neighbours 8 O at 2.22–3.08 Å
Sm ×1 at 0.7469 0.9999 0.2986; neighbours 7 O at 2.30–2.58 Å
Mg ×1 at 0.2134 0.2415 0.9100; neighbours 4 O at 1.94–1.99 Å
Bi ×1 at 0.4173 0.6082 0.1895; neighbours 5 O at 2.07–2.84 Å
Bi ×1 at 0.7082 0.4243 0.6279; neighbours 6 O at 2.07–2.20 Å
O ×1 at 0.3548 0.5159 0.8866; neighbours 1 Mg at 1.94 Å, 2 Bi at 2.13–2.32 Å, 1 Sm at 2.42 Å
O ×1 at 0.9869 0.2003 0.4218; neighbours 1 Bi at 2.07 Å, 2 Sm at 2.42–2.55 Å
O ×1 at 0.4674 0.7356 0.4716; neighbours 2 Bi at 2.20–2.27 Å, 2 Sm at 2.30–2.34 Å
O ×1 at 0.1845 0.9204 0.0780; neighbours 1 Mg at 1.95 Å, 1 Bi at 2.07 Å, 2 Sm at 2.33–2.57 Å
O ×1 at 0.8602 0.2399 0.8948; neighbours 1 Mg at 1.99 Å, 1 Bi at 2.10 Å, 2 Sm at 2.49–2.58 Å
O ×1 at 0.4782 0.1890 0.6176; neighbours 1 Mg at 1.99 Å, 1 Bi at 2.15 Å, 2 Sm at 2.43–3.08 Å
O ×1 at 0.9349 0.6830 0.5365; neighbours 2 Bi at 2.08–2.84 Å, 2 Sm at 2.33–2.35 Å
O ×1 at 0.7489 0.7623 0.0381; neighbours 1 Bi at 2.08 Å, 2 Sm at 2.22–2.45 Å
Volume 187.9 Å³ per formula unit, formation energy -693 kcal/mol

---

### CAsSCl2F9
Space group P2_1/c (No. 14), 56 atoms in the conventional cell
Cell: a = 7.492 Å, b = 9.358 Å, c = 12.025 Å, β = 101.39 °
As ×4 at 0.8044 0.2548 0.4278; neighbours 6 F at 1.72–1.74 Å
C ×4 at 0.3773 0.3306 0.1170; neighbours 3 F at 1.30 Å, 1 S at 1.97 Å
S ×4 at 0.8314 0.6721 0.8061; neighbours 2 Cl at 1.96 Å, 1 C at 1.97 Å
Cl ×4 at 0.7327 0.5607 0.6692; neighbours 1 S at 1.97 Å
Cl ×4 at 0.8166 0.8710 0.7541; neighbours 1 S at 1.96 Å
F ×4 at 0.9799 0.6943 0.5021; neighbours 1 As at 1.74 Å
F ×4 at 0.1071 0.5905 0.1005; neighbours 1 As at 1.73 Å
F ×4 at 0.4282 0.1993 0.1054; neighbours 1 C at 1.30 Å
F ×4 at 0.4934 0.9062 0.3229; neighbours 1 C at 1.30 Å
F ×4 at 0.1457 0.6796 0.6968; neighbours 1 As at 1.73 Å
F ×4 at 0.3169 0.3895 0.0184; neighbours 1 C at 1.30 Å
F ×4 at 0.2821 0.5819 0.5447; neighbours 1 As at 1.72 Å
F ×4 at 0.5931 0.2008 0.3568; neighbours 1 As at 1.72 Å
F ×4 at 0.7614 0.3114 0.0530; neighbours 1 As at 1.72 Å
Volume 206.6 Å³ per formula unit, formation energy -544 kcal/mol

---

### Sr2CuLa3Fe4O15
Space group R-3m (No. 166), 75 atoms in the conventional cell
Cell: a = 5.451 Å, c = 33.294 Å
Sr ×6 at 0.0000 0.0000 0.0993; neighbours 12 O at 2.73–2.75 Å
La ×3 at 0.6667 0.3333 0.8333; neighbours 12 O at 2.72 Å
La ×6 at 0.3333 0.6667 0.9672; neighbours 12 O at 2.65–2.73 Å
Fe ×6 at 0.3333 0.6667 0.0667; neighbours 6 O at 1.90–1.91 Å
Fe ×6 at 0.0000 0.0000 0.8002; neighbours 6 O at 1.92–1.94 Å
Cu ×3 at 0.0000 0.0000 0.0000; neighbours 6 O at 1.96 Å
____________

Task.
Write out the line further up that has "0.6667 0.3333".

Answer.
La ×3 at 0.6667 0.3333 0.8333; neighbours 12 O at 2.72 Å